Salvation is undoubtedly one of the most preached themes from the Bible globally. That is because it’s very fundamental to the faith in Christ since God wants all men first, to be saved, and second, to come to the knowledge of the truth (see 1 Timothy 2:4). In this article, I would like to highlight on the meaning of God’s salvation and the reasons behind it.
The meaning of God’s salvation
The word “salvation” comes from the root word “sōtēria,” which means three things:
- Deliverance [from the molestation of enemies].
- Preservation [keep intact against corruption].
- Safety [of the soul – that is, security of your identity in the Lord].
So salvation goes beyond the regeneration of the spirit of man to the safety, preservation and deliverance of man’s whole life from the power of darkness to the kingdom of Jesus Christ (see Colossians 1:13). But how does one get saved? Simply by grace through faith (see Ephesians 2:8).
In John 1:17, the Bible tells us that Jesus is the person of grace and truth. So if salvation is by grace, then it’s the sole responsibility of Jesus Christ to save people. However, He sends preachers and gives them the word of reconciliation (see Romans 1:15, 2 Corinthians 5:18-19). So that when people hear the message of Christ, the Holy Spirit will convict them of sin through godly sorrow in their hearts, which leads to them accepting Jesus Christ (see 2 Corinthians 7:10).
After accepting Jesus into your life, what next? If it’s about going to heaven, you’re already there in case Jesus comes today because it’s by faith in Christ that you go to heaven, not your human works. But Jesus didn’t take you away from the Earth when you got saved. Why? Because there’s more to the life He has for you here on Earth.
Jesus didn’t take you away from the Earth when you got saved; because there’s more to the life He has for you here on Earth.
Two primary reasons behind God’s salvation
There are a number of reasons why salvation is necessary in each person’s life beyond the security of a place in heaven it gives you. But I’ll focus on two major ones in this article.
#1 For God to transform lives and enable them to fulfil their divine purposes
You’re not an accident for being here on Earth. God has a plan for you, even before you came to be a blood clot in your mother’s womb (see Jeremiah 29:11). However, all these plans don’t get fulfilled by automation. Because God works in and with those who are His, even though He provides for all manner of people.
For example, when it rains, both believers and unbelievers enjoy the water. God provided the rain for everyone because He loves all people. Meanwhile, He only sends ministers to preach the gospel, not unbelievers. So even if an unbeliever has the destiny to become a global preacher, once he doesn’t know Christ, he’ll use his life to do other things he likes, missing his destiny big time. Sometimes, these things happen without the victims even knowing it.
God works in and with those who are His, even though He provides for all manner of people.
For God to fulfil His purpose in your life, He has to continually work in you to will and do His good pleasure (see Philippians 2:13). And that is only possible after you get saved, not before. That is why nobody works for his salvation; only believers work out their salvation with fear and trembling, sponsored by grace (see Philippians 2:12).
God is your source. And when you get connected to Him through salvation, He claims the full authority of His Lordship over your life and helps you walk in good works, just as you got created in Christ to live (see Ephesians 2:10).
-- calculated results --
=====
Relaxed crystal structures (calculated, from a machine-learned potential, ±0.9 kcal/mol per atom)

Mo2P3O13
Space group P2_1/c (No. 14), 72 atoms in the conventional cell
Cell: a = 6.344 Å, b = 22.186 Å, c = 8.472 Å, β = 126.56 °
Mo ×4; neighbours 6 O at 1.66–2.05 Å
Mo ×4; neighbours 6 O at 1.66–2.16 Å
P ×4; neighbours 4 O at 1.49–1.57 Å
P ×4; neighbours 4 O at 1.50–1.62 Å
P ×4; neighbours 4 O at 1.50–1.55 Å
O ×4; neighbours 1 P at 1.50 Å, 1 Mo at 2.03 Å
O ×4; neighbours 1 P at 1.53 Å, 1 Mo at 1.99 Å
O ×4; neighbours 1 P at 1.49 Å, 1 Mo at 1.99 Å
O ×4; neighbours 1 P at 1.51 Å, 1 Mo at 2.05 Å
O ×4; neighbours 1 P at 1.50 Å, 1 Mo at 2.16 Å
O ×4; neighbours 2 P at 1.57–1.62 Å
O ×4; neighbours 1 P at 1.55 Å, 1 Mo at 1.92 Å
O ×4; neighbours 1 P at 1.50 Å, 1 Mo at 2.05 Å
O ×4; neighbours 1 P at 1.51 Å, 1 Mo at 1.98 Å
O ×4; neighbours 1 P at 1.53 Å, 1 Mo at 1.97 Å
O ×4; neighbours 1 Mo at 1.66 Å
O ×4; neighbours 1 Mo at 1.66 Å
O ×4; neighbours 1 P at 1.55 Å, 1 Mo at 1.94 Å
Volume 239.5 Å³ per formula unit, formation energy -925 kcal/mol

Mn9P16O56
Space group P1 (No. 1), 81 atoms in the conventional cell
Cell: a = 9.424 Å, b = 10.706 Å, c = 12.320 Å, α = 101.27 °, β = 111.33 °, γ = 109.00 °
Mn: neighbours 5 to 6 O at 1.81–2.60 Å
P: neighbours 4 O at 1.44–1.64 Å
O: neighbours 1 to 2 P at 1.44–1.64 Å, 0 to 2 Mn at 1.81–2.60 Å
Volume 1022.9 Å³ per formula unit, formation energy -4098 kcal/mol

PaInO4
Space group I4_1/amd (No. 141), 24 atoms in the conventional cell
Cell: a = 5.254 Å, c = 10.596 Å
Pa ×4; neighbours 8 O at 2.27 Å
In ×4; neighbours 8 O at 2.29 Å
O ×16; neighbours 2 Pa at 2.27 Å, 2 In at 2.29 Å
Volume 73.1 Å³ per formula unit, formation energy -418 kcal/mol

Na10In4Sn4Si7S5O48
Space group P1 (No. 1), 234 atoms in the conventional cell
Cell: a = 8.885 Å, b = 15.309 Å, c = 22.293 Å, α = 88.86 °, β = 89.66 °, γ = 89.99 °
Na: neighbours 5 to 8 O at 2.20–3.04 Å
In: neighbours 6 O at 2.00–2.52 Å
Si: neighbours 4 O at 1.58–1.67 Å
Sn: neighbours 6 O at 1.91–2.31 Å
S: neighbours 4 O at 1.44–1.50 Å
O: neighbours 0 to 1 S at 1.44–1.50 Å, 0 to 1 In at 2.00–2.52 Å, 0 to 4 Na at 2.20–3.04 Å, 0 to 1 Si at 1.58–1.67 Å, 0 to 1 Sn at 1.91–2.31 Å
Volume 1010.5 Å³ per formula unit, formation energy -3981 kcal/mol

-----

Relaxed crystal structures (calculated, ±1.2 kcal/mol per atom)

### K2Na2MgLa2Nb2O10
Space group P1 (No. 1), 19 atoms in the conventional cell
Cell: a = 5.804 Å, b = 5.963 Å, c = 8.303 Å, α = 84.78 °, β = 89.52 °, γ = 89.05 °
K ×1 at 0.2427 0.2308 0.0087; neighbours 9 O at 2.86–3.48 Å
K ×1 at 0.7793 0.8510 0.0648; neighbours 8 O at 2.58–3.46 Å
Na ×1 at 0.2776 0.7530 0.2286; neighbours 5 O at 2.26–2.43 Å
Na ×1 at 0.7389 0.1757 0.7268; neighbours 5 O at 2.16–2.62 Å
La ×1 at 0.7622 0.7753 0.4783; neighbours 8 O at 2.36–3.33 Å
La ×1 at 0.2749 0.2265 0.4843; neighbours 7 O at 2.42–2.59 Å
Mg ×1 at 0.6405 0.5237 0.8641; neighbours 4 O at 1.95–1.99 Å
Nb ×1 at 0.2202 0.7264 0.7449; neighbours 5 O at 1.94–2.10 Å
Nb ×1 at 0.7664 0.2918 0.2618; neighbours 5 O at 1.92–2.06 Å
O ×1 at 0.3818 0.6973 0.9555; neighbours 1 Nb at 1.98 Å, 1 Mg at 1.99 Å, 1 Na at 2.39 Å, 3 K at 2.69–3.34 Å
O ×1 at 0.7376 0.2843 0.0257; neighbours 1 Mg at 1.95 Å, 1 Nb at 1.97 Å, 4 K at 2.58–3.44 Å, 1 Na at 2.62 Å
O ×1 at 0.9316 0.5544 0.7390; neighbours 1 Mg at 1.98 Å, 1 Nb at 1.98 Å, 1 Na at 2.55 Å, 1 La at 2.62 Å, 2 K at 3.34–3.46 Å
O ×1 at 0.4827 0.9150 0.6537; neighbours 1 Nb at 2.01 Å, 1 Na at 2.29 Å, 2 La at 2.36–2.52 Å
=====
The text goes on here.
Nobody works for his salvation; only believers work out their salvation with fear and trembling.
#2 To destroy the works of the devil
The world is in the hands of the devil (see 2 Corinthians 4:4, 1 John 5:19). That is why there is so much disorderliness everywhere. I’m not just talking about physical wars and bad conditions of life. I’m referring to the consistent evil thought patterns of people, which many manifest as works of darkness. Sometimes, it affects believers who are ignorant of the devil’s schemes.
For example, God never created this world to be a place the sin called stealing exists. But since man fell from grace and sin entered the world (see Romans 5:12), it’s now easy for people to think of stealing their friend’s possessions rather than protecting them for them. Those thoughts behind those actions are out of God’s order. Hence, they got supported by the devil.
Jesus came to seek all of those lost things (and people) and save them all (see Luke 19:10). When He said that, Zacchaeus, the tax collector was the one who received salvation. He didn’t just repent of sin but vowed to return the monies of all the people he had cheated (Luke 19:8-9). So salvation is beyond repentance. It’s to transform your life and revert anything the devil has been doing with your life – whether it’s secret sins, evil family patterns, lack of direction in life, sicknesses and all other works of darkness (see 1 John 3:8). So that when all things are back in God’s order, Christ will fill all things – which is His mission (see Ephesians 2:10).
If you’re not saved, accept Christ today by saying this prayer aloud to release your faith.
Dear Lord, thank You for giving me Your Son Jesus Christ to come and die for a wretched man like me. Today, I accept Jesus as my Lord and personal saviour. I will follow You all the days of my life, and serve You by divine enablement. Amen.
If you prayed this prayer, send us an email via Our ministry has discipleship classes for people online, and we’d love to connect with you.
Also, you can learn how to lead people to get saved in this article on our ministry website.